immigration policies/ internal migration APUSH

  • May 1, 1496

    Columbian exchange

    Columbian exchange
    The columbian exchange was trade between the new and old worlds. They exchanged animals, plants, culture, disease, technology, and people. Africans were being exchanged for goods and this eventually led to slavery.
  • Louisiana purchase

     Louisiana purchase
    This was land that the US bought from France. This land was purchased for $15 million. It doubled the size of the United States. Meriwether and William Clark were hired to explore the territory in 1804.
  • Manifest destiny

     Manifest destiny
    People believed that the US was destined to secure territory from coast-to-coast. As technology and infrastructure improved in America, people started moving westward.
  • Kansas Nebraska act of 1854

    Kansas Nebraska act of 1854
    The Kansas Nebraska act nullified the Missouri compromise by allowing slavery in the forever free Territories of the Louisiana purchase. Settlers from the north and south flocked to Kansas; each side wanting to outnumber the other.
  • Bull Run

    Bull Run
    Federal troops marched from Washington DC to Bull Run. There unions plan was to attack Virginia and deal the confederate a mortal blow.
  • Homestead Act of 1862

    Homestead Act of 1862
    This act promised land to anyone willing to move and settle here. The main reason for moose moved was because of the fertile and cheap lands.
  • Native Americans

    Native Americans
    The Sioux steadily westward since the mid-1700s due to the spread of horses and guns, which they used to fight for the territory and hunt buffalo. By the beginning of the 1800s, native Americans had control over much of the great plains
  • March to the sea

    March to the sea
    After the Battle of Atlanta Sherman led his man through the march to the sea. His troops burned all lands and destroyed confederate infrastructure from Atlanta to Savannah.
  • Second wave immigration

    Second wave immigration
    Period where America went from being rural and agricultural society to the beginnings of and industrial society. Many immigrants were coming from southern and Eastern Europe. Most of these immigrants lived in tenants; low-cost, urban family housing developments that squeeze in as many families as possible
  • Organized Labor Movement

    Organized Labor Movement
    Factories and other companies hired children and immigrants that would work for low wages. They were forced to work for 12 hours six days a week. These workers had little attention given to them. Because they weren't saved many of them died from factory accidents.
  • Transcontinental railroad

    Transcontinental railroad
    Irish and Chinese word to groups of immigrants used in the construction of the transcontinental railroad. This made transportation and communication easier. Thousands of people flocked west in hopes to find gold and silver. The US began forcing native Americans onto reservations. Miners began settling in their lands
  • Chinese execlusion act

     Chinese execlusion act
    This act prohibited Chinese immigrants to the US and limited the rights to the ones already living in the country. This was the first time that a specific racial group was for bidden to enter the US.
  • Social justice

What follows is calculated results that someone left in the article.
Relaxed crystal structure (computed, ±5 kJ/mol per atom)

Sr3In2P4
Space group Pnnm (No. 58), 18 atoms in the conventional cell
Cell: a = 6.797 Å, b = 16.226 Å, c = 4.282 Å
Sr ×2 at 0.0000 0.5000 0.5000
Sr ×4 at 0.7880 0.8015 0.0000
In ×4 at 0.8655 0.0853 0.5000
P ×4 at 0.2441 0.3338 0.5000
P ×4 at 0.7602 0.9322 0.5000
Volume 236.1 Å³ per formula unit, formation energy -844 kJ/mol

    Social justice
    Improved working conditions in industry, regulated unfair business practices, eliminated child labor, and helped immigrants and the poor.
  • Dust bowl

    Dust bowl
    The great plains advertised nature, health and wealth but in return the people that moved here were received with dust storms. Families that were devastated by the dust bowl moved to the West Coast or larger cities in hopes to find work.
  • Baby boom

    Baby boom
    After World War Two soldiers came home from war and had many babies. They are known as baby boomers. Many of these families moved to Levittowns